Input:
____________
## Relaxed crystal structures (computed, from a machine-learned potential, ±1.2 kcal/mol per atom)

### Sm3Ag
Space group P-1 (No. 2), 8 atoms in the conventional cell
Cell: a = 5.352 Å, b = 6.949 Å, c = 6.971 Å, α = 119.87 °, β = 90.01 °, γ = 90.15 °
Sm ×2 at 0.7496 0.6532 0.8993; neighbours 4 Ag at 2.98–4.00 Å, 10 Sm at 3.43–4.09 Å
Sm ×2 at 0.7505 0.2473 0.3491; neighbours 4 Ag at 2.98–3.97 Å, 10 Sm at 3.44–4.08 Å
Sm ×2 at 0.7502 0.1018 0.7545; neighbours 4 Ag at 2.98–3.99 Å, 10 Sm at 3.43–4.09 Å
Ag ×2 at 0.2504 0.3320 0.6664; neighbours 12 Sm at 2.98–4.00 Å
Volume 112.4 Å³ per formula unit, formation energy -7 kcal/mol

---

### SmAg2Sn
Space group Fm-3m (No. 225), 16 atoms in the conventional cell
Cell: a = 6.978 Å
Sm ×4 at 0.5000 0.5000 0.5000; neighbours 8 Ag at 3.02 Å, 6 Sn at 3.49 Å, 12 Sm at 4.93 Å
Ag ×8 at 0.7500 0.7500 0.7500; neighbours 4 Sm at 3.02 Å, 4 Sn at 3.02 Å, 6 Ag at 3.49 Å
Sn ×4 at 0.5000 0.0000 0.5000; neighbours 8 Ag at 3.02 Å, 6 Sm at 3.49 Å
Volume 85.0 Å³ per formula unit, formation energy -40 kcal/mol
Same arrangement of atoms: PmPd2Sb, ErLuRu2, LuMnRh2, UPd2Sb

---

### Sm2AgSn
Space group Fm-3m (No. 225), 16 atoms in the conventional cell
Cell: a = 7.462 Å
Sm ×8 at 0.2500 0.7500 0.2500; neighbours 4 Sn at 3.23 Å, 4 Ag at 3.23 Å, 6 Sm at 3.73 Å
Ag ×4 at 0.0000 0.0000 0.0000; neighbours 8 Sm at 3.23 Å
Sn ×4 at 0.5000 0.0000 0.0000; neighbours 8 Sm at 3.23 Å
Volume 103.9 Å³ per formula unit, formation energy -57 kcal/mol
Same arrangement of atoms: Ba2AgBi, LiPm2Ir, Y2AuZn, Eu2ZnIn

---

### SmYAg2
Space group Fm-3m (No. 225), 16 atoms in the conventional cell
Cell: a = 7.270 Å
Sm ×4 at 0.5000 0.5000 0.5000; neighbours 8 Ag at 3.15 Å, 6 Y at 3.63 Å
Y ×4 at 0.0000 0.0000 0.0000; neighbours 8 Ag at 3.15 Å, 6 Sm at 3.63 Å
Ag ×8 at 0.2500 0.7500 0.7500; neighbours 4 Sm at 3.15 Å, 4 Y at 3.15 Å
Volume 96.1 Å³ per formula unit, formation energy -24 kcal/mol
Same arrangement of atoms: MgDyHg2, Li2SrSn, Be2TiPt, YbHg2Al

---

### SmAg2Zn
Space group Fm-3m (No. 225), 16 atoms in the conventional cell
Cell: a = 6.857 Å
Sm ×4 at 0.0000 0.5000 0.0000; neighbours 8 Ag at 2.97 Å, 6 Zn at 3.43 Å, 12 Sm at 4.85 Å
Zn ×4 at 0.0000 0.0000 0.0000; neighbours 8 Ag at 2.97 Å, 6 Sm at 3.43 Å
Ag ×8 at 0.2500 0.2500 0.7500; neighbours 4 Zn at 2.97 Å, 4 Sm at 2.97 Å, 6 Ag at 3.43 Å
Volume 80.6 Å³ per formula unit, formation energy -18 kcal/mol
Same arrangement of atoms: ErZrRu2, YbRh2Ga, PaHfTc2, LaHoRu2

---

### AgSn3
Space group P6_3/mmc (No. 194), 8 atoms in the conventional cell
Cell: a = 6.458 Å, c = 5.297 Å
Ag ×2 at 0.6667 0.3333 0.2500; neighbours 12 Sn at 3.22 Å
Sn ×6 at 0.3400 0.1700 0.7500; neighbours 8 Sn at 3.16–3.29 Å, 4 Ag at 3.22 Å
Volume 95.7 Å³ per formula unit, formation energy 13 kcal/mol
Same arrangement of atoms: NaHg3, MgTi3, NiAu3, CrIr3


## Crystal structure (computed, ±0.03 eV per atom)

### Li6Fe5NbO12
Space group Cm (No. 8), 48 atoms in the conventional cell
Cell: a = 5.071 Å, b = 8.814 Å, c = 10.106 Å, β = 99.73 °
Li ×4; neighbours 6 O at 2.08–2.22 Å
Li ×4; neighbours 6 O at 2.09–2.27 Å
Li ×2; neighbours 6 O at 2.11–2.25 Å
Li ×2; neighbours 6 O at 2.07–2.25 Å
Nb ×2; neighbours 6 O at 1.97–2.09 Å, 2 Fe at 2.75 Å
Fe ×4; neighbours 6 O at 2.03–2.15 Å, 1 Nb at 2.75 Å
Fe ×2; neighbours 6 O at 2.01–2.05 Å
Fe ×4; neighbours 6 O at 2.02–2.04 Å
O ×4; neighbours 1 Nb at 2.02 Å, 2 Fe at 2.04–2.15 Å, 3 Li at 2.12–2.20 Å
O ×4; neighbours 1 Nb at 1.97 Å, 3 Li at 2.09–2.11 Å, 2 Fe at 2.10–2.15 Å
____________

To do:
How many lines further up contain "ErLuRu2"?

Result:
1